In a bizarre case of cyber fraud, a group of fraudsters allegedly procured PAN details of several Bollywood actors and cricketers from their GST Identification Numbers which are available online, and got credit cards issued in their names from Pune-based fintech startup 'One Card'. Some of the celebrities whose names and details were used by the fraudsters are Abhishek Bachchan, Shilpa Shetty, Madhuri Dixit, Emraan Hashmi and Mahendra Singh Dhoni, Deputy Commissioner of Police (DCP) of Shahadra Rohit Meena said. "Since investigation into the matter is underway, we cannot comment further on it," Meena told PTI. The company got wind of the fraud subsequently but not before the fraudsters used some of these cards to purchase products worth Rs 21.32 lakh. It immediately alerted the Delhi Police which swung into action and arrested five of them. The five accused, identified as Puneet, Mohd Asif, Sunil Kumar, Pankaj Mishar and Vishwa Bhaskar Sharma, acted in close coordination to defraud
Union Minister Nitin Gadkari, called on megastar Amitabh Bachchan at the latter's residence in Mumbai and sought his support for the National Road Safety Mission
Himachal Pradesh police here have registered an FIR after it came to light that two e-passes, which are mandatory for anyone seeking to enter state, have been issued in the names of Trump and Bachchan
Actor Abhishek Bachchan on Saturday said that he has tested negative for Covid-19
Since his diagnosis, Amitabh has been regularly updating his admirers about his health on social media
Amitabh, 77, and Abhishek, 44, revealed their diagnosis on Twitter on July 11, saying they were in the isolation ward of Nanavati Hospital
Amitabh, 77, and Abhishek, 44, revealed their diagnosis on Twitter on July 11, saying they were in the isolation ward of Nanavati Hospital
On Sunday, Amitabh's daughter-in-law, actor Aishwarya, 46, and her eight-year-old daughter Aaradhya also tested positive for Covid-19
What follows is a data listing that someone left in the piece.
~~~
Crystal structures (calculated, ±0.05 eV per atom)

### BN
Space group P1 (No. 1), 100 atoms in the conventional cell
Cell: a = 10.404 Å, b = 10.884 Å, c = 11.083 Å, α = 85.73 °, β = 85.96 °, γ = 89.68 °
B: neighbours 0 to 4 N at 1.26–1.65 Å, 0 to 3 B at 1.64–1.98 Å
N: neighbours 0 to 4 B at 1.26–1.65 Å, 0 to 1 N at 1.10 Å
Volume 25.0 Å³ per formula unit, formation energy -1.29 eV per formula unit

### LiCu2P
Space group P-3m1 (No. 164), 8 atoms in the conventional cell
Cell: a = 4.021 Å, c = 7.432 Å
Li ×2 at 0.3333 0.6667 0.4076; neighbours 4 Cu at 2.54–2.71 Å, 4 P at 2.54–2.60 Å, 3 Li at 2.70 Å
Cu ×2 at 0.6667 0.3333 0.9341; neighbours 4 P at 2.35–2.69 Å, 9 Cu at 2.52–3.15 Å, 1 Li at 2.54 Å
Cu ×2 at 0.0000 0.0000 0.2196; neighbours 3 P at 2.33 Å, 7 Cu at 2.59–3.26 Å, 3 Li at 2.71 Å
P ×2 at 0.3333 0.6667 0.7500; neighbours 7 Cu at 2.33–2.69 Å, 4 Li at 2.54–2.60 Å
Volume 52.0 Å³ per formula unit, formation energy -1.36 eV per formula unit

### Na5Mn2C2P2O14
Space group Pm (No. 6), 75 atoms in the conventional cell
Cell: a = 8.909 Å, b = 6.571 Å, c = 15.396 Å, β = 90.65 °
Na: neighbours 6 to 7 O at 2.23–3.00 Å
Mn: neighbours 6 O at 1.91–2.34 Å
P: neighbours 4 O at 1.52–1.58 Å
C: neighbours 3 O at 1.23–1.33 Å
O: neighbours 0 to 1 C at 1.23–1.33 Å, 2 to 4 Na at 2.23–3.00 Å, 0 to 1 Mn at 1.91–2.34 Å, 0 to 1 P at 1.52–1.58 Å
Volume 300.4 Å³ per formula unit, formation energy -56.08 eV per formula unit

### Cs2AlInH6
Space group Fm-3m (No. 225), 40 atoms in the conventional cell
Cell: a = 8.666 Å
Cs ×8 at 0.7500 0.7500 0.2500; neighbours 12 H at 3.09 Å
Al ×4 at 0.0000 0.0000 0.5000; neighbours 6 H at 1.78 Å
In ×4 at 0.5000 0.0000 0.5000; neighbours 6 H at 2.55 Å
H ×24 at 0.2055 0.0000 0.5000; neighbours 1 Al at 1.78 Å, 1 In at 2.55 Å, 4 Cs at 3.09 Å
Volume 162.7 Å³ per formula unit, formation energy -1.36 eV per formula unit
Same arrangement of atoms: Cs2HgScF6

* * *

Crystal structure (±1.2 kcal/mol per atom)

K5Pb3As3
Space group Pnma (No. 62), 44 atoms in the conventional cell
Cell: a = 19.352 Å, b = 11.999 Å, c = 6.495 Å
K ×8 at 0.1787 0.0479 0.2683; neighbours 4 As at 3.27–3.57 Å, 3 Pb at 3.63–4.04 Å, 7 K at 3.91–4.85 Å
K ×4 at 0.6190 0.2500 0.7625; neighbours 4 As at 3.54–3.65 Å, 3 Pb at 3.91–4.18 Å, 7 K at 4.06–4.53 Å
K ×4 at 0.8965 0.2500 0.9539; neighbours 3 As at 3.18–3.40 Å, 5 K at 3.62–4.53 Å, 6 Pb at 3.62–3.97 Å
K ×4 at 0.5000 0.5000 0.5000; neighbours 4 As at 3.39–3.49 Å, 4 Pb at 3.56–3.73 Å, 6 K at 3.62–4.15 Å
As ×4 at 0.0434 0.2500 0.2420; neighbours 2 Pb at 2.82 Å, 7 K at 3.40–3.59 Å
As ×8 at 0.6525 0.9507 0.7385; neighbours 2 Pb at 2.75–2.87 Å, 6 K at 3.18–3.65 Å
Pb ×8 at 0.9553 0.3832 0.4853; neighbours 2 As at 2.75–2.82 Å, 3 Pb at 3.20–3.30 Å, 6 K at 3.56–3.97 Å
Pb ×4 at 0.8066 0.2500 0.4450; neighbours 2 As at 2.87 Å, 2 Pb at 3.30 Å, 7 K at 3.63–4.18 Å
Volume 377.0 Å³ per formula unit, formation energy -101 kcal/mol
~~~
Back to the piece.
However, Amitabh's wife Jaya Bachchan has tested negative
People in northern and western India were conducting Hindu prayer rituals for the Bachchan family, social media and television footage showed
After Amitabh Bachchan and his son Abhishek Bachchan, actor Aishwarya Rai and her daugher Aaradhya have also tested positive for the coronavirus
On Sunday, a team from the civic body visited Bachchan's bungalows - Janak, Jalsa and Pratiksha for sanitisation and contact tracing.
Maharashtra Health Minister Rajesh Tope said the test results of other members of the Bachchan family will be out on Sunday.
Akshay Kumar's 'Laxxmi Bomb', 'Sadak 2', featuring Alia Bhatt and Ajay Devgn and Sanjay Dutt-starrer 'Bhuj: The Pride of India' are among the films that are headed for a direct release
Abhishek said streaming services are currently the most "buzzing medium" and he was excited to be a part of it
I am so proud that Kabaddi has passed every hurdle, says the actor